=====
Crystal structures (calculated, machine-learned potential, ±0.05 eV per atom)

### Sr6Te6O17
Space group C2/c (No. 15), 232 atoms in the conventional cell
Cell: a = 27.731 Å, b = 5.856 Å, c = 28.291 Å, β = 113.32 °
Sr ×4 at 0.7500 0.7500 0.0000; neighbours 6 O at 2.43–2.55 Å
Sr ×4 at 0.0000 0.7262 0.7500; neighbours 8 O at 2.52–2.86 Å
Sr ×8 at 0.5586 0.6891 0.5567; neighbours 6 O at 2.40–2.79 Å
Sr ×8 at 0.7021 0.7455 0.5770; neighbours 8 O at 2.51–2.94 Å
Sr ×8 at 0.0731 0.2081 0.7012; neighbours 8 O at 2.40–3.37 Å
Sr ×8 at 0.1488 0.2786 0.1387; neighbours 10 O at 2.50–3.34 Å
Sr ×8 at 0.1669 0.2758 0.2919; neighbours 7 O at 2.40–2.90 Å
Te ×8 at 0.6980 0.7218 0.7086; neighbours 3 O at 1.87 Å
Te ×8 at 0.2769 0.2744 0.1383; neighbours 3 O at 1.85–1.87 Å
Te ×8 at 0.0142 0.3318 0.1114; neighbours 2 O at 1.90–1.94 Å
Te ×8 at 0.8454 0.7504 0.5737; neighbours 3 O at 1.84–1.87 Å
Te ×8 at 0.1028 0.2507 0.0011; neighbours 3 O at 1.86 Å
Te ×8 at 0.9184 0.8149 0.1718; neighbours 3 O at 1.84–1.87 Å
O ×8 at 0.6540 0.7717 0.6394; neighbours 1 Te at 1.88 Å, 5 Sr at 2.60–3.37 Å
O ×8 at 0.6602 0.9354 0.7292; neighbours 1 Te at 1.87 Å, 3 Sr at 2.40–2.97 Å
O ×8 at 0.6630 0.4613 0.7163; neighbours 1 Te at 1.87 Å, 3 Sr at 2.50–2.77 Å
O ×8 at 0.2257 0.3231 0.0732; neighbours 1 Te at 1.85 Å, 3 Sr at 2.45–3.34 Å
O ×8 at 0.2449 0.0228 0.1550; neighbours 1 Te at 1.87 Å, 3 Sr at 2.58–2.93 Å
O ×8 at 0.2528 0.4894 0.1720; neighbours 1 Te at 1.86 Å, 3 Sr at 2.65–2.94 Å
O ×8 at 0.0279 0.4154 0.1805; neighbours 1 Te at 1.90 Å, 2 Sr at 2.49–2.52 Å
O ×8 at 0.0624 0.0776 0.1248; neighbours 1 Te at 1.94 Å, 3 Sr at 2.45–2.65 Å
O ×8 at 0.8045 0.8076 0.6115; neighbours 1 Te at 1.87 Å, 2 Sr at 2.57–2.64 Å
O ×8 at 0.8062 0.8930 0.5116; neighbours 1 Te at 1.86 Å, 2 Sr at 2.55 Å
O ×8 at 0.8281 0.4488 0.5577; neighbours 1 Te at 1.84 Å, 1 Sr at 2.43 Å
O ×8 at 0.0345 0.1867 0.9935; neighbours 1 Te at 1.86 Å, 2 Sr at 2.40–2.75 Å
O ×8 at 0.1315 0.0525 0.0566; neighbours 1 Te at 1.86 Å, 3 Sr at 2.47–2.55 Å
O ×8 at 0.1146 0.5181 0.0395; neighbours 1 Te at 1.86 Å, 3 Sr at 2.49–2.94 Å
O ×8 at 0.9865 0.9115 0.1903; neighbours 1 Te at 1.84 Å, 2 Sr at 2.40–2.64 Å
O ×8 at 0.9205 0.5530 0.2099; neighbours 1 Te at 1.86 Å, 3 Sr at 2.61–2.90 Å
O ×8 at 0.9044 0.0169 0.2161; neighbours 1 Te at 1.87 Å, 3 Sr at 2.43–2.86 Å
Volume 527.4 Å³ per formula unit, formation energy -62.28 eV per formula unit

### LiCu2F6
Space group C2/c (No. 15), 36 atoms in the conventional cell
Cell: a = 5.193 Å, b = 8.493 Å, c = 8.707 Å, β = 90.99 °
Li ×4 at 0.5000 0.5000 0.5000; neighbours 6 F at 1.96–2.18 Å
Cu ×4 at 0.5000 0.8379 0.2500; neighbours 6 F at 1.92–2.18 Å
Cu ×4 at 0.5000 0.8244 0.7500; neighbours 6 F at 1.85–1.90 Å
F ×8 at 0.8117 0.1774 0.1406; neighbours 2 Cu at 1.89–1.92 Å, 1 Li at 2.18 Å
F ×8 at 0.3586 0.6702 0.6245; neighbours 2 Cu at 1.85–2.18 Å, 1 Li at 1.96 Å
F ×8 at 0.3537 0.0083 0.1322; neighbours 2 Cu at 1.90–1.92 Å, 1 Li at 2.15 Å
Volume 96.0 Å³ per formula unit, formation energy -17.54 eV per formula unit

### KNd3
Space group I4/mmm (No. 139), 8 atoms in the conventional cell
Cell: a = 5.254 Å, c = 10.863 Å
K ×2 at 0.5000 0.5000 0.5000; neighbours 12 Nd at 3.72–3.78 Å
Nd ×4 at 0.5000 0.0000 0.7500; neighbours 8 Nd at 3.72–3.78 Å, 4 K at 3.78 Å
Nd ×2 at 0.5000 0.5000 0.0000; neighbours 4 K at 3.72 Å, 8 Nd at 3.78 Å
Volume 150.0 Å³ per formula unit, formation energy 2.08 eV per formula unit
Same arrangement of atoms: SrTb3, Sm3Dy, LiAg3, TmPu3

### Co2Fe3WP6O24
=====

One line before this contains "0.1315 0.0525". Quote it in full.

O ×8 at 0.1315 0.0525 0.0566; neighbours 1 Te at 1.86 Å, 3 Sr at 2.47–2.55 Å